
“The Quenching Parlor?” I asked blankly, not moving from my seat. “What’s that?”

“Why, it’s the place where you’ll finally get to quench your new Thirst, dear Princess,” Lady Elgiana purred. She folded her white linen napkin neatly and rose from the table as well. “You cannot attain your true powers and ascend to the Throne of the Midnight Court until you drink your fill.”

“I’m not thirsty,” I said, staying stubbornly in my seat even as everyone around me rose.

Apparently dinner was over when Mordren said it was—a fact that irked me to no end. If I ever did become Queen, he was going to get demoted from the High Table. I’d be damned if I had to see his smirking face at dinner every night for the rest of my life—especially if I lived for centuries, like most Dark Fae seemed to.

“Do get up, Princess dear,” Lady Elgiana said coaxingly. “You must come with us now and quench the Thirst.”

“I don’t think so,” I snapped. “I haven’t finished my dinner yet and I’m not thirsty.”

“Princess, we’ve all been sitting here watching you drink the water pitcher dry,” Mordren said, giving me a knowing look. “As the Lord Regent, I’m afraid I must insist that you quench your Thirst—otherwise you will become a danger to those around you. And I can’t have that—I have been charged with the safety and security of our people until you come of age and take the throne.”

I wanted to protest again, but Krynn put a hand on my shoulder.

/*
## Bond dissociation enthalpies of N#CC1CCC(N)CC1, calculated (isolated molecules, 298.15 K, from a machine-learned potential, ±0.5 kcal/mol)

bond	radicals formed	bond dissociation enthalpy (kcal/mol)
C-C	[C]#N + NC1CC[CH]CC1	120.7
C-N	N#CC1CC[CH]CC1 + amino radical, [NH2]	86.8
C-H	N#C[C]1CCC(N)CC1 + hydrogen atom, [H]	90.8
C-H	N#CC1[CH]CC(N)CC1 + hydrogen atom, [H]	100.2
C-H	N#CC1C[CH]C(N)CC1 + hydrogen atom, [H]	100.3
C-H	N#CC1CC[C](N)CC1 + hydrogen atom, [H]	91.2
N-H	N#CC1CCC([NH])CC1 + hydrogen atom, [H]	101.1
*/

“I’m sorry, my Lady, but he’s right,” he murmured in my ear. “You must quench the Thirst. Please don’t worry—Sel and I will be with you every step of the way.”

I didn’t want to go—I had a bad feeling about “The Quenching Parlor” and what might happen there. But my throat felt like sandpaper and my fangs were itching. I tried not to look as I left the table, but I caught a glimpse of myself in a mirrored wall and saw that they had grown some more.

My glowing purple eyes widened as I stared at my reflection. I honestly looked like a vampire. With my pale skin and my long, curving white fangs nobody would look at me and think “Fae Princess.” They were more likely to decide I was something out of a nightmare than a fairytale at this point.

The Court murmured and stared as we left the vast Dining Hall. Krynn and Seldarin fell into step on either side of me like an honor guard, which made me feel a little better. Then I remembered that they were the ones I was supposed to bite and drink from, and I felt worried and upset all over again. What if I hurt them? What if I drained them? I didn’t want to do that!

The three of us had become very close in a short amount of time—not just because they guarded and protected me but because with Krynn and Sel I felt seen in a way I never had before. They had held me when I cried, comforted and supported me. Just being near them made me feel safe and strong and confident in a way I had never felt around my ex-husband, even back in the beginning of our relationship.

It seemed unreal that I should feel so much for the two Dark Fae I hardly knew, but I couldn’t seem to help myself. The two of them just seemed to belong to me somehow and I knew I would much rather hurt myself than hurt either of them.

We went down endless corridors, which I did my best to memorize as I was slowly learning the rest of the Palace. It surprised me that I was actually getting the layout of it quite well. Maybe because I truly belonged here, or maybe because I had dreamed of it so often when I was a child, but for whatever reason, I felt fairly confident that I could make my way around. But now we were headed into a new part of the Palace that I had never seen before—not even in my dreams.

We kept walking until at last we came to a large, circular space where the hallway opened out and ended abruptly in a dead end. I got the sense that we might be underground, though probably not as deep underground as the Cavern of Lolth. There were no windows in the circular space we found ourselves in—just elaborate tapestries hung on the walls, all of which seemed to depict a woman with white hair and glowing purple eyes. In the closest one, she was blowing on a large group of people who were kneeling before her.

No, not blowing—sucking, I realized. The long curly lines that I had imagined represented her breath, seemed to be coming from the assembled crowd and feeding directly into her mouth, which was open in apparent hunger.

But what was she sucking out of them? It wasn’t blood—the lines weren’t red and I didn’t see any kind of cuts or bites on the peoples’ necks. I wondered what was going on but my attention was soon drawn elsewhere.

~~~
# Heats of reaction, calculated (gas phase, 298.15 K, ±0.7 kcal/mol)

reaction: type; heat of reaction (kcal/mol); Gibbs energy of reaction (kcal/mol); log10 K
CC(C)(C)c1cc(N)ccn1 + chlorine, ClCl ⇌ CC(C)(CCl)c1cc(N)ccn1 + hydrogen chloride, Cl: chlorination of a saturated carbon; -29.6; -28.9; 21.2
CC(C)(C)c1cc(N)ccn1 + nitric acid, O[N+](=O)[O-] ⇌ CC(C)(C)c1nccc(N)c1[N+](=O)[O-] + water, O: nitration of the aromatic ring with nitric acid; -23.3; -21.6; 15.8
B(CC1CCC1)C1CCC1 + methane, C ⇌ CBC1CCC1 + methylcyclobutane, CC1CCC1: exchange of groups with methane; 1.3; -1.5; 1.1
B(CC1CCC1)C1CCC1 + hydrogen, [H][H] ⇌ CCC(C)CBC1CCC1: opening of the four-membered ring with hydrogen; -35.2; -27.7; 20.3
CC(=O)Oc1ccc2cc(C#N)oc2c1 + nitric acid, O[N+](=O)[O-] ⇌ CC(=O)Oc1ccc2c([N+](=O)[O-])c(C#N)oc2c1 + water, O: nitration of the aromatic ring with nitric acid; -22.3; -20.9; 15.3
CC(=O)Oc1ccc2cc(C#N)oc2c1 + chlorine, ClCl ⇌ CC(=O)Oc1ccc2c(Cl)c(C#N)oc2c1 + hydrogen chloride, Cl: chlorination of the aromatic ring; -25.3; -24.9; 18.3
N#CCC1C=CC(CO)C=C1 + water, O ⇌ N#CCC1C=CC(CO)CC1O: addition of water to the C=C bond; -9.2; 2.4; -1.7
N#CCC1C=CC(CO)C=C1 + water, O ⇌ NC(=O)CC1C=CC(CO)C=C1: addition of water to the C≡N bond; -16.7; -6.2; 4.5
CON1CCOC(S)C1 + chlorine, ClCl ⇌ CON1CCOC(S)C1Cl + hydrogen chloride, Cl: chlorination of a saturated carbon; -30.7; -29.7; 21.8
CON1CCOC(S)C1 + chlorine, ClCl ⇌ SC1CN(OCCl)CCO1 + hydrogen chloride, Cl: chlorination of a saturated carbon; -33.0; -31.6; 23.1
CCc1cccc(NCC(=O)OC)c1 + water, O ⇌ CCc1cccc(NCC(=O)O)c1 + methanol, CO: hydrolysis of the C(=O)-O bond; 5.1; 3.9; -2.8
CCc1cccc(NCC(=O)OC)c1 + chlorine, ClCl ⇌ CCc1cccc(NCC(=O)OCCl)c1 + hydrogen chloride, Cl: chlorination of a saturated carbon; -27.8; -26.7; 19.6
~~~

Directly in front of me on the rounded wall I saw a doorway with a golden doorframe. Hovering over it in what appeared to be magical floating letters were the words, “The Quenching Parlor.”

I started to head for it, but Lady Nolana, who had stayed near me when we left the High Table, put a hand on my arm and pulled me back.

“Wait my dear—they need to set everything up for you.”

“And you need to put on a different dress,” Lady Elgiana, who had also unfortunately come along, remarked. “Unless you want to ruin the one you’re wearing by getting blood all over it.”

What follows is calculated results that someone left in the piece.
+++
**Conformers of C#C[C@@H]1N[C@@](C)(OC(F)(F)F)N(C)[C@H]1Cl (calculated, gas phase, atoms numbered as in the SMILES, hydrogens last, ±0.4 kJ/mol)**

| conformer | shape | energy above the lowest (kJ/mol) |
| --- | --- | --- |
| 1 | N4-C5-O7-C8 -78°; C5-O7-C8-F9 39° | 0.00 |
| 2 | N4-C5-O7-C8 147°; C5-O7-C8-F9 162° | 7.96 |
| 3 | N4-C5-O7-C8 -172°; C5-O7-C8-F9 -160° | 10.82 |
| 4 | N4-C5-O7-C8 32°; C5-O7-C8-F9 40° | 14.63 |

* * *

Calculated conformers (gas phase, atoms numbered as in the SMILES, hydrogens last, ±0.4 kJ/mol):

**COCC#Cc1ccc(F)cc1**

conformer,shape,relative energy (kJ/mol)
1,C1-O2-C3-C4 -66°,0.0
2,C1-O2-C3-C4 -180°,4.8

**Cc1scc(C(=O)N[C@H]2CCC[C@H]3CCS[C@H]3C2)c1C=O**

conformer,shape,relative energy (kJ/mol)
1,C4-C5-C6-O7 -2°; C5-C6-N8-C9 179°; C6-N8-C9-C10 162°; C5-C19-C20-O21 1°; hydrogen bond N8-H···O21 1.78 Å,0.0
2,C4-C5-C6-O7 -5°; C5-C6-N8-C9 177°; C6-N8-C9-C10 148°; C5-C19-C20-O21 2°; hydrogen bond N8-H···O21 1.78 Å,16.7
3,C4-C5-C6-O7 145°; C5-C6-N8-C9 179°; C6-N8-C9-C10 78°; C5-C19-C20-O21 178°,18.8
4,C4-C5-C6-O7 -144°; C5-C6-N8-C9 -178°; C6-N8-C9-C10 77°; C5-C19-C20-O21 -177°,19.3
5,C4-C5-C6-O7 146°; C5-C6-N8-C9 -180°; C6-N8-C9-C10 77°; C5-C19-C20-O21 178°,20.6

**Cc1scc(C(=O)N[C@H]2CCC[C@H]3CCS[C@@H]3C2)c1C=O**

conformer,shape,relative energy (kJ/mol)
1,C4-C5-C6-O7 2°; C5-C6-N8-C9 -179°; C6-N8-C9-C10 77°; C5-C19-C20-O21 -1°; hydrogen bond N8-H···O21 1.78 Å,0.0
2,C4-C5-C6-O7 2°; C5-C6-N8-C9 -180°; C6-N8-C9-C10 -60°; C5-C19-C20-O21 -1°; hydrogen bond N8-H···O21 1.77 Å,6.9
3,C4-C5-C6-O7 -2°; C5-C6-N8-C9 -178°; C6-N8-C9-C10 -61°; C5-C19-C20-O21 1°; hydrogen bond N8-H···O21 1.77 Å,6.9
4,C4-C5-C6-O7 5°; C5-C6-N8-C9 -178°; C6-N8-C9-C10 78°; C5-C19-C20-O21 -1°; hydrogen bond N8-H···O21 1.77 Å,7.2
5,C4-C5-C6-O7 143°; C5-C6-N8-C9 -179°; C6-N8-C9-C10 74°; C5-C19-C20-O21 -180°,10.4

**CSc1cccc2cc(NC(C)=O)[nH]c12**

conformer,shape,relative energy (kJ/mol)
1,C1-S2-C3-C4 -104°; C8-C9-N10-C11 179°; C9-N10-C11-C12 -178°; hydrogen bond N14-H···O13 2.04 Å,0.0
2,C1-S2-C3-C4 95°; C8-C9-N10-C11 0°; C9-N10-C11-C12 -178°,19.0
3,C1-S2-C3-C4 -94°; C8-C9-N10-C11 -1°; C9-N10-C11-C12 -1°,25.1
4,C1-S2-C3-C4 87°; C8-C9-N10-C11 1°; C9-N10-C11-C12 0°,25.2
+++

I wanted to protest that I wasn’t going to bite anyone and drink their blood, but my throat was so dry I could barely speak.

“I…I’m not…” I began, but then my throat locked up out of pure dryness.

“It’s all right, my Lady,” Krynn murmured to me. “Go with Lady Nolana—you can trust her. Sel and I will be ready for you in the Parlor when you are dressed.”

I didn’t like being separated from my guys but they were headed into the Quenching Parlor along with several Fae guards. Mordren was right behind them and I didn’t like the look of self-satisfied glee I saw on his perfect features one bit.

“Come,” Lady Nolana said to me again and led me to a door further down the curving wall. There were no floating letters above this one but when she opened it and we walked inside, I saw it was a kind of dressing room. The walls were a pale purple and the carpet was made of soft fur that had been dyed the deep, rich Royal Purple. It felt like being inside an opulent Faberge egg.

“What’s this?” I managed to croak, nodding at the racks of gowns, all of them shimmering white, which filled the room.